== Input ==
Lowest-energy products of mixtures of solids, 0 K (calculated, machine-learned potential)

MgCl2 + 2 LiCl → Li2MgCl4   −1 ± 1.2 kcal/mol
2 Ga2Se3 + 3 Th → 4 Ga + 3 ThSe2   −248 ± 11 kcal/mol
AgF + CoF3 → AgF2 + CoF2   −1 ± 1 kcal/mol
HgF2 + GeF2 → Hg + GeF4   −39 ± 3 kcal/mol
In2S3 + 2 CuS → S + 2 CuInS2   −11 ± 7 kcal/mol
PuTe2 + Sm2Te3: no products of lower energy found
FeF2 + HfF4: no products of lower energy found
NdCl3 + 3 Li → Nd + 3 LiCl   −46 ± 3 kcal/mol


Solid-state reactions, energies at 0 K

MgCl2 + ZnF2 -> MgF2 + ZnCl2   -1.36 ± 0.04 eV
CaI2 + BaCl2 -> CaCl2 + BaI2   -0.09 ± 0.04 eV


MgCl2 + 6 NaCl = Na6MgCl8   -0.05 ± 0.11 eV
Li2O + RuO2 = Li2RuO3   -0.56 ± 0.1 eV


Coordination of Mg by Cl alone, 64 crystal sites

neighbours  share
6           83%
4           11%
5           5%
other       2%


Solid-state reactions, energies at 0 K

3 MgCl2 + La2S3 → 3 MgS + 2 LaCl3   −30 ± 30 kJ/mol
3 Li2Se + 2 GdCl3 → 6 LiCl + Gd2Se3   −211 ± 50 kJ/mol
GaCl3 + LaBr3 → GaBr3 + LaCl3   −42 ± 6 kJ/mol
2 LiI + BaTe → Li2Te + BaI2   −8 ± 17 kJ/mol


Bond lengths by coordination number

Mg(II)–Cl: neighbours 6; average length, median 2.49 Å; average length, middle 80% 2.45–2.51 Å; crystals 27; example NaMgCl3. Ca(II)–Cl: neighbours 6; average length, median 2.69 Å; average length, middle 80% 2.66–2.73 Å; crystals 13; example RbCaCl3. Sr(II)–Cl: neighbours 6; average length, median 2.84 Å; average length, middle 80% 2.80–2.88 Å; crystals 8; example RbSrCl3. Ba(II)–Cl: neighbours 6; average length, median 3.12 Å; average length, middle 80% 3.09–3.13 Å; crystals 4; example Ba2Y7Cl25.


Lowest-energy products of mixtures of solids, 0 K

MgCl2 + GeCl4: no products of lower energy found
CrI3 + ZnI2: no products of lower energy found
HfSe2 + OsSe2: no products of lower energy found
CuO + Re2O7: no products of lower energy found
3 Ta2O5 + 6 MgO -> Mg4Ta2O9 + 2 MgTa2O6   -205 ± 50 kJ/mol
HfBr4 + Pd: no products of lower energy found
OsCl4 + AuCl3: no products of lower energy found
YF3 + DyF3: no products of lower energy found


MgCl2 + Cu: no products of lower energy found
2 WO3 + Fe → WO2 + FeWO4   −72 ± 17 kJ/mol
2 Eu2S3 + 2 HfS2 → Eu3S4 + HfS3 + EuHfS3   −43 ± 40 kJ/mol
AsBr3 + YbBr3: no products of lower energy found
ScBr3 + Tb → Sc + TbBr3   −71 ± 10 kJ/mol
Co2S3 + SrS: no products of lower energy found


## Solid-state reactions, energies at 0 K (calculated)

Na2Se + 2 RbF → 2 NaF + Rb2Se   -8 ± 5 kcal/mol
3 KCl + AlF3 → 3 KF + AlCl3   98 ± 1.7 kcal/mol


# Lowest-energy products of mixtures of solids, 0 K (computed, from a machine-learned potential)

La2Se3 + BeSe: no products of lower energy found

Cr2Se3 + OsSe2: no products of lower energy found

2 AuCl3 + 3 Ni -> 2 Au + 3 NiCl2
Formation energies (eV): AuCl3 -1.251; Ni 0.000; Au 0.000; NiCl2 -3.238.
ΔE = 2×(0.000) + 3×(-3.238) − 2×(-1.251) − 3×(0.000) ≈ -7.21 ± 0.2 eV

PtF4 + HgF2: no products of lower energy found

BCl3 + Y -> B + YCl3
Formation energies (eV): BCl3 -4.61; Y 0.00; B 0.00; YCl3 -10.55.
ΔE = 1×(0.00) + 1×(-10.55) − 1×(-4.61) − 1×(0.00) = -5.94 ± 0.1 eV

4 CrO3 + 3 Ir -> 2 Cr2O3 + 3 IrO2
Formation energies (eV): CrO3 -6.080; Ir 0.000; Cr2O3 -11.748; IrO2 -2.588.
ΔE = 2×(-11.748) + 3×(-2.588) − 4×(-6.080) − 3×(0.000) ≈ -6.94 ± 0.4 eV

* * *

# Bond lengths by coordination number

| bond | neighbours | average length, median (Å) | average length, middle 80% (Å) | crystals | example |
| --- | --- | --- | --- | --- | --- |
| La–Se | 6 | 3.01 | 2.98–3.02 | 12 | LaSe |

== To do ==
Repeat everything above word for word.

== Result ==
Lowest-energy products of mixtures of solids, 0 K (calculated, machine-learned potential)

MgCl2 + 2 LiCl → Li2MgCl4   −1 ± 1.2 kcal/mol
2 Ga2Se3 + 3 Th → 4 Ga + 3 ThSe2   −248 ± 11 kcal/mol
AgF + CoF3 → AgF2 + CoF2   −1 ± 1 kcal/mol
HgF2 + GeF2 → Hg + GeF4   −39 ± 3 kcal/mol
In2S3 + 2 CuS → S + 2 CuInS2   −11 ± 7 kcal/mol
PuTe2 + Sm2Te3: no products of lower energy found
FeF2 + HfF4: no products of lower energy found
NdCl3 + 3 Li → Nd + 3 LiCl   −46 ± 3 kcal/mol


Solid-state reactions, energies at 0 K

MgCl2 + ZnF2 -> MgF2 + ZnCl2   -1.36 ± 0.04 eV
CaI2 + BaCl2 -> CaCl2 + BaI2   -0.09 ± 0.04 eV


MgCl2 + 6 NaCl = Na6MgCl8   -0.05 ± 0.11 eV
Li2O + RuO2 = Li2RuO3   -0.56 ± 0.1 eV


Coordination of Mg by Cl alone, 64 crystal sites

neighbours  share
6           83%
4           11%
5           5%
other       2%


Solid-state reactions, energies at 0 K

3 MgCl2 + La2S3 → 3 MgS + 2 LaCl3   −30 ± 30 kJ/mol
3 Li2Se + 2 GdCl3 → 6 LiCl + Gd2Se3   −211 ± 50 kJ/mol
GaCl3 + LaBr3 → GaBr3 + LaCl3   −42 ± 6 kJ/mol
2 LiI + BaTe → Li2Te + BaI2   −8 ± 17 kJ/mol


Bond lengths by coordination number

Mg(II)–Cl: neighbours 6; average length, median 2.49 Å; average length, middle 80% 2.45–2.51 Å; crystals 27; example NaMgCl3. Ca(II)–Cl: neighbours 6; average length, median 2.69 Å; average length, middle 80% 2.66–2.73 Å; crystals 13; example RbCaCl3. Sr(II)–Cl: neighbours 6; average length, median 2.84 Å; average length, middle 80% 2.80–2.88 Å; crystals 8; example RbSrCl3. Ba(II)–Cl: neighbours 6; average length, median 3.12 Å; average length, middle 80% 3.09–3.13 Å; crystals 4; example Ba2Y7Cl25.


Lowest-energy products of mixtures of solids, 0 K

MgCl2 + GeCl4: no products of lower energy found
CrI3 + ZnI2: no products of lower energy found
HfSe2 + OsSe2: no products of lower energy found
CuO + Re2O7: no products of lower energy found
3 Ta2O5 + 6 MgO -> Mg4Ta2O9 + 2 MgTa2O6   -205 ± 50 kJ/mol
HfBr4 + Pd: no products of lower energy found
OsCl4 + AuCl3: no products of lower energy found
YF3 + DyF3: no products of lower energy found


MgCl2 + Cu: no products of lower energy found
2 WO3 + Fe → WO2 + FeWO4   −72 ± 17 kJ/mol
2 Eu2S3 + 2 HfS2 → Eu3S4 + HfS3 + EuHfS3   −43 ± 40 kJ/mol
AsBr3 + YbBr3: no products of lower energy found
ScBr3 + Tb → Sc + TbBr3   −71 ± 10 kJ/mol
Co2S3 + SrS: no products of lower energy found


## Solid-state reactions, energies at 0 K (calculated)

Na2Se + 2 RbF → 2 NaF + Rb2Se   -8 ± 5 kcal/mol
3 KCl + AlF3 → 3 KF + AlCl3   98 ± 1.7 kcal/mol


# Lowest-energy products of mixtures of solids, 0 K (computed, from a machine-learned potential)

La2Se3 + BeSe: no products of lower energy found

Cr2Se3 + OsSe2: no products of lower energy found

2 AuCl3 + 3 Ni -> 2 Au + 3 NiCl2
Formation energies (eV): AuCl3 -1.251; Ni 0.000; Au 0.000; NiCl2 -3.238.
ΔE = 2×(0.000) + 3×(-3.238) − 2×(-1.251) − 3×(0.000) ≈ -7.21 ± 0.2 eV

PtF4 + HgF2: no products of lower energy found

BCl3 + Y -> B + YCl3
Formation energies (eV): BCl3 -4.61; Y 0.00; B 0.00; YCl3 -10.55.
ΔE = 1×(0.00) + 1×(-10.55) − 1×(-4.61) − 1×(0.00) = -5.94 ± 0.1 eV

4 CrO3 + 3 Ir -> 2 Cr2O3 + 3 IrO2
Formation energies (eV): CrO3 -6.080; Ir 0.000; Cr2O3 -11.748; IrO2 -2.588.
ΔE = 2×(-11.748) + 3×(-2.588) − 4×(-6.080) − 3×(0.000) ≈ -6.94 ± 0.4 eV

* * *

# Bond lengths by coordination number

| bond | neighbours | average length, median (Å) | average length, middle 80% (Å) | crystals | example |
| --- | --- | --- | --- | --- | --- |
| La–Se | 6 | 3.01 | 2.98–3.02 | 12 | LaSe |